Sensory Horticulture: Understanding the Psychological and Therapeutic Effects of Garden Design, Colors, and Plant Selection

Sensory horticulture is a fascinating field that explores the connection between humans and nature, specifically through the design of gardens and the selection of plants. It combines the principles of psychology, color theory, and plant selection to create environments that stimulate our senses and promote well-being. By understanding the psychological and therapeutic effects of garden design, colors, and plant selection, we can harness the power of nature to improve our mental health and overall quality of life.

The Psychology Behind Garden Design

Garden design is not just about aesthetics; it also has a profound impact on our emotions and well-being. The arrangement of plants, pathways, and structures in a garden can evoke different emotional responses and create a sense of tranquility or excitement. For example, a garden with winding paths and secluded nooks can promote exploration and a sense of discovery. In contrast, a symmetrical and well-organized garden can induce feelings of calmness and order.

Color plays a crucial role in the psychology of garden design. Different colors have the power to elicit specific emotions and moods. For instance, warm colors like red, orange, and yellow can create a sense of energy and excitement, while cool colors like blue and green can evoke feelings of calmness and relaxation. By strategically incorporating colors into garden design, we can create spaces that cater to our emotional needs and enhance our well-being.

The Therapeutic Effects of Colors in Garden Design

Colors have long been recognized for their therapeutic effects on our mental and emotional well-being. In the context of garden design, colors can be used to create specific atmospheres and influence our mood. For example, vibrant and bold colors like red and orange can stimulate our senses and energize us, making them ideal for areas where we want to encourage social interaction and activity. On the other hand, soft and cool colors like blue and purple can have a calming effect, making them suitable for spaces intended for relaxation and contemplation.

Research has shown that exposure to green spaces can have a positive impact on our mental health. The color green is associated with nature and has a soothing effect on our minds. Incorporating different shades of green into garden design can create a sense of serenity and promote feelings of tranquility. Furthermore, the color green has been found to reduce stress and improve cognitive function, making it an excellent choice for gardens intended for stress relief and mental well-being.

The page is interrupted here by numbers from a calculation:
# Li2ACPO7 (P2_1/m), A = Sm, Dy, Ho, Er, Tm and Lu (calculated, machine-learned potential, ±0.03 eV per atom)

| compound | a (Å) | b (Å) | c (Å) | β (°) | volume per formula unit (Å³) | A–O distance (Å) | energy of formation (eV per formula unit) |
| --- | --- | --- | --- | --- | --- | --- | --- |
| Li2SmCPO7 | 4.689 | 6.528 | 9.921 | 100.5 | 149.3 | 2.27 | −31.52 |
| Li2DyCPO7 | 4.667 | 6.585 | 9.545 | 98.3 | 145.1 | 2.22 | −31.79 |
| Li2HoCPO7 | 4.665 | 6.587 | 9.468 | 97.8 | 144.1 | 2.21 | −31.86 |
| Li2ErCPO7 | 4.662 | 6.585 | 9.413 | 97.4 | 143.3 | 2.20 | −31.92 |
| Li2TmCPO7 | 4.662 | 6.591 | 9.343 | 96.9 | 142.5 | 2.19 | −31.89 |
| Li2LuCPO7 | 4.657 | 6.581 | 9.240 | 96.1 | 140.8 | 2.16 | −31.82 |

---

# Li3XCPO7 (P2_1/m), X = Ti, V, Mn, Fe, Co and Ni (±0.03 eV/atom)

| compound | a (Å) | b (Å) | c (Å) | β (°) | volume per formula unit (Å³) | X–O distance (Å) | formation energy (eV/atom) |
| --- | --- | --- | --- | --- | --- | --- | --- |
| Li3TiCPO7 | 4.894 | 6.529 | 8.511 | 96.8 | 135.0 | 2.09 | -2.346 |
| Li3VCPO7 | 4.878 | 6.474 | 8.385 | 96.4 | 131.6 | 2.06 | -2.325 |
| Li3MnCPO7 | 4.906 | 6.446 | 8.509 | 96.6 | 133.7 | 2.08 | -2.330 |
| Li3FeCPO7 | 4.920 | 6.325 | 8.438 | 96.9 | 130.3 | 2.00 | -2.226 |
| Li3CoCPO7 | 4.899 | 6.329 | 8.354 | 96.1 | 128.8 | 2.00 | -2.198 |
| Li3NiCPO7 | 4.876 | 6.310 | 8.270 | 95.6 | 126.6 | 1.99 | -2.196 |

---

# Li3MgCPO7 polymorphs (±7 meV/atom)

1) P2_1/m, 127.9 Å³ per formula unit, energy above the lowest 0 meV/atom
   Li: 4 to 5 O at 1.88–2.19 Å
   Mg: 6 O at 1.99–2.23 Å
   P: 4 O at 1.52–1.54 Å
   C: 3 O at 1.28 Å
   O: 0 to 1 C at 1.28 Å, 1 to 3 Li at 1.88–2.19 Å, 0 to 1 Mg at 1.99–2.23 Å, 0 to 1 P at 1.52–1.54 Å
2) P2_1, 129.4 Å³ per formula unit, energy above the lowest 2 meV/atom
   Li: 4 to 5 O at 1.94–2.39 Å
   Mg: 6 O at 1.95–2.46 Å
   P: 4 O at 1.53 Å
   C: 3 O at 1.28 Å
   O: 0 to 1 C at 1.28 Å, 1 to 3 Li at 1.94–2.39 Å, 0 to 1 Mg at 1.95–2.46 Å, 0 to 1 P at 1.53 Å

---

# Crystal structure (±0.03 eV per atom)

### Li3MgCPO7
Space group P2_1 (No. 4), 26 atoms in the conventional cell
Cell: a = 4.944 Å, b = 6.364 Å, c = 8.230 Å, β = 91.89 °
Li ×2; neighbours 5 O at 2.00–2.10 Å
Li ×2; neighbours 5 O at 1.95–2.33 Å
Li ×2; neighbours 4 O at 1.94–2.39 Å
Mg ×2; neighbours 6 O at 1.95–2.46 Å
P ×2; neighbours 4 O at 1.53 Å
C ×2; neighbours 3 O at 1.28 Å
O ×2; neighbours 1 C at 1.28 Å, 2 Li at 2.01–2.10 Å, 1 Mg at 2.46 Å
O ×2; neighbours 1 C at 1.29 Å, 3 Li at 2.02–2.33 Å, 1 Mg at 2.10 Å
O ×2; neighbours 1 P at 1.54 Å, 1 Mg at 2.01 Å, 2 Li at 2.03–2.06 Å
O ×2; neighbours 1 P at 1.54 Å, 1 Mg at 1.99 Å, 2 Li at 2.00–2.28 Å
O ×2; neighbours 1 C at 1.28 Å, 1 Li at 1.95 Å, 1 Mg at 2.05 Å
O ×2; neighbours 1 P at 1.53 Å, 3 Li at 1.95–2.39 Å
O ×2; neighbours 1 P at 1.53 Å, 1 Li at 1.94 Å, 1 Mg at 1.95 Å
Volume 129.4 Å³ per formula unit, formation energy -32.62 eV per formula unit

---

# Crystal structures (±0.7 kcal/mol per atom)

Li4Co2C4SO16
Space group Fddd (No. 70), 216 atoms in the conventional cell, origin choice 2
Cell: a = 12.454 Å, b = 12.699 Å, c = 13.448 Å
Li ×16 at 0.6250 0.8307 0.6250; neighbours 6 O at 2.10–2.29 Å
Li ×16 at 0.4183 0.6250 0.6250; neighbours 6 O at 2.07–2.37 Å
Co ×16 at 0.7500 0.0000 0.7500; neighbours 6 O at 1.90–1.91 Å
C ×32 at 0.4699 0.7820 0.4590; neighbours 3 O at 1.27 Å
S ×8 at 0.3750 0.8750 0.8750; neighbours 4 O at 1.48 Å
O ×32 at 0.4789 0.8542 0.5245; neighbours 1 C at 1.28 Å, 1 Co at 1.90 Å, 1 Li at 2.29 Å
Back to the page.

The Role of Plant Selection in Sensory Horticulture

Selecting the right plants is a crucial aspect of sensory horticulture. Different plants have unique characteristics and can evoke different sensory experiences. For instance, aromatic plants like lavender and rosemary can stimulate our sense of smell and promote relaxation. Texture also plays a role in sensory horticulture, with plants like lamb's ear and moss providing a soft and tactile experience.

In addition to sensory experiences, plant selection in sensory horticulture also considers the environmental conditions and the purpose of the garden. Some plants thrive in sunny and dry conditions, while others prefer shade and moist soil. By selecting plants that are well-suited to the specific environment, we can ensure their health and longevity, resulting in a more successful sensory horticulture experience.

How Gardening Can Improve Mental Health

Gardening has long been recognized for its therapeutic benefits, especially when it comes to improving mental health. Engaging in gardening activities can reduce symptoms of stress, anxiety, and depression. It provides a sense of purpose, accomplishment, and connection to the natural world. The physical activity involved in gardening also releases endorphins, which are known as "feel-good" hormones that boost our mood and overall well-being.

Gardening can also provide a form of mindfulness and meditation. The act of tending to plants and being present at the moment allows us to focus our attention and quiet our minds. This can be particularly beneficial for individuals struggling with racing thoughts or difficulty concentrating. The rhythmic and repetitive nature of gardening tasks can induce a state of relaxation and provide a much-needed respite from the demands of everyday life.


Sensory Horticulture for Stress Relief and Relaxation

One of the primary benefits of sensory horticulture is its ability to promote stress relief and relaxation. The combination of natural elements, such as plants, colors, and textures, creates a sensory-rich environment that can soothe our senses and calm our minds. The sound of rustling leaves, the scent of blooming flowers, and the visual beauty of a well-designed garden all contribute to a sense of tranquility and peace.

Gardening activities themselves can also be a form of stress relief. Engaging in tasks like planting, weeding, and pruning allows us to focus our energy on the present moment and provides a sense of accomplishment. The physical exertion involved in gardening can also help release tension and pent-up emotions. Spending time in a sensory garden can serve as a retreat from the stresses of daily life, providing a much-needed escape and rejuvenation.

Sensory Horticulture in Pot Plants

Sensory horticulture in cannabis plants involves a comprehensive understanding of the aromatic and flavor profiles of cannabis strains, which significantly influences the overall user experience. As the late flowering stage unfolds, trichomes undergo a transformation that impacts the final product's potency and effects, ultimately shaping the sensory experience of the consumer. 

Maximizing trichome production isn't just about aesthetics; it's about unlocking the full potential of the plant, including its aromatic and flavor characteristics. Growers Choice Seeds marijuana seeds play a crucial role in this process, offering a diverse range of high-quality seeds that contribute to the development of cannabis strains with distinct aromatic and flavor profiles, thus enhancing the sensory appeal of the final product.

Furthermore, the functional role of trichomes in cannabis plants goes beyond visual allure, as these resinous structures are reservoirs for cannabinoids like THC and CBD, directly influencing the potency and medicinal properties of the final product. The art and science of maximizing trichome production involve factors such as nutrient balance, environmental control, and genetic selection. 

Through the selection of strains renowned for their abundant trichome production, cultivators can lay the groundwork for a successful harvest, setting the stage for exceptional quality and potency. This emphasis on sensory horticulture aligns with the growing consumer demand for diverse and distinct cannabis products, catering to a wide array of aromatic and flavor preferences. The availability of diverse weed seeds | growers choice seeds facilitates the cultivation of plants with specific aromatic and flavor profiles, contributing to the sensory richness of the cannabis products.

As the cannabis market continues to mature, the need for rigorous standardization and sensory research becomes increasingly evident, aiming to engender consumer trust and promote more effective strains. To achieve this, a framework for accurately describing and communicating cannabis aroma is essential. The development and deployment of such a program are critical steps towards meeting the unmet need for standardized sensory characterization in the cannabis industry. 

Additionally, ongoing research and development within the industry, supported by data collected from cannabis cultivation, can contribute to advancements in breeding, cultivation techniques, and product development, further enhancing the sensory attributes of cannabis strains. This focus on sensory horticulture represents a pivotal aspect of cannabis cultivation, shaping the future of the industry by addressing consumer preferences and elevating the overall quality of cannabis products.

Crystal structures (calculated, from a machine-learned potential, ±0.05 eV per atom)

AlP3O9
Space group Cc (No. 9), 156 atoms in the conventional cell
Cell: a = 12.816 Å, b = 18.621 Å, c = 9.194 Å, β = 126.79 °
Al ×4 at 0.0079 0.4114 0.5153
Al ×4 at 0.0057 0.0793 0.5111
Al ×4 at 0.4858 0.2555 0.4782
P ×4 at 0.1472 0.4727 0.3485
P ×4 at 0.1308 0.1361 0.3200
P ×4 at 0.6286 0.3043 0.3126
P ×4 at 0.3751 0.4687 0.1934
P ×4 at 0.3572 0.1373 0.1682
P ×4 at 0.8614 0.3013 0.1673
P ×4 at 0.2302 0.3513 0.2215
P ×4 at 0.2712 0.0160 0.2844
P ×4 at 0.7570 0.1824 0.2657
O ×4 at 0.5161 0.2882 0.3143
O ×4 at 0.0511 0.4643 0.3870
O ×4 at 0.0293 0.1090 0.3364
O ×4 at 0.7217 0.3555 0.4771
O ×4 at 0.2884 0.4759 0.5347
O ×4 at 0.2223 0.1898 0.4806
O ×4 at 0.5976 0.3379 0.1445
O ×4 at 0.6261 0.0318 0.2261
O ×4 at 0.0878 0.1708 0.1475
O ×4 at 0.6581 0.4773 0.1290
O ×4 at 0.6376 0.1571 0.0901
O ×4 at 0.1323 0.3035 0.0728
O ×4 at 0.8742 0.4744 0.4447
O ×4 at 0.8467 0.1283 0.4013
O ×4 at 0.3451 0.3188 0.3887
O ×4 at 0.8877 0.3576 0.2986
O ×4 at 0.4114 0.4990 0.3672
O ×4 at 0.3688 0.1886 0.3003
O ×4 at 0.9612 0.2892 0.1369
O ×4 at 0.4850 0.4471 0.1897
O ×4 at 0.4635 0.1384 0.1479
O ×4 at 0.7293 0.4265 0.8663
O ×4 at 0.6552 0.1011 0.7724
O ×4 at 0.2190 0.2637 0.8609
O ×4 at 0.8398 0.4406 0.7162
O ×4 at 0.7745 0.0949 0.6341
O ×4 at 0.3419 0.2729 0.7283
Volume 146.4 Å³ per formula unit, formation energy -35.04 eV per formula unit

Fe3P2O16
Space group P1 (No. 1), 21 atoms in the conventional cell
Cell: a = 4.519 Å, b = 7.357 Å, c = 7.931 Å, α = 81.67 °, β = 83.67 °, γ = 83.70 °
Fe ×1 at 0.9377 0.0460 0.0482
Fe ×1 at 0.5587 0.3500 0.3837
Fe ×1 at 0.4608 0.6339 0.6055
P ×1 at 0.0323 0.3200 0.6720
P ×1 at 0.9856 0.6640 0.3193
O ×1 at 0.8697 0.4938 0.2685
O ×1 at 0.1502 0.4894 0.7225
O ×1 at 0.7911 0.7433 0.4669
O ×1 at 0.2344 0.2398 0.5272
O ×1 at 0.9756 0.1758 0.8245
O ×1 at 0.0259 0.8092 0.1654
O ×1 at 0.6059 0.9030 0.9400
O ×1 at 0.2641 0.1575 0.1009
O ×1 at 0.6714 0.1564 0.2368
O ×1 at 0.3573 0.8282 0.7414
O ×1 at 0.4109 0.0587 0.2386
O ×1 at 0.6014 0.9150 0.7758
O ×1 at 0.7197 0.3862 0.6013
O ×1 at 0.3021 0.5982 0.3846
O ×1 at 0.6364 0.5157 0.9415
O ×1 at 0.4086 0.5159 0.0355
Volume 258.1 Å³ per formula unit, formation energy -25.86 eV per formula unit

NaTiP2O7
Space group P2_1/c (No. 14), 44 atoms in the conventional cell
Cell: a = 7.383 Å, b = 7.848 Å, c = 9.736 Å, β = 111.98 °
Na ×4 at 0.7836 0.9787 0.2889
Ti ×4 at 0.7604 0.5080 0.2488
P ×4 at 0.1728 0.7138 0.4555
P ×4 at 0.5722 0.7543 0.4569
O ×4 at 0.3732 0.6579 0.4391
O ×4 at 0.8716 0.3947 0.1034
O ×4 at 0.6838 0.7190 0.1210
O ×4 at 0.4842 0.4188 0.1314
O ×4 at 0.0350 0.9163 0.8559
O ×4 at 0.8037 0.2058 0.8836
O ×4 at 0.6754 0.8669 0.8930
Volume 130.8 Å³ per formula unit, formation energy -30.25 eV per formula unit

Ca3Ho
Space group Pm-3m (No. 221), 4 atoms in the conventional cell
Cell: a = 5.403 Å
Ca ×3 at 0.0000 0.5000 0.0000
Ho ×1 at 0.5000 0.5000 0.5000
Volume 157.7 Å³ per formula unit, formation energy 0.68 eV per formula unit

HgGa2Te4
Space group I-42m (No. 121), 14 atoms in the conventional cell
Cell: a = 5.927 Å, c = 12.278 Å
Ga ×4 at 0.0000 0.5000 0.2500
Hg ×2 at 0.0000 0.0000 0.0000
Te ×8 at 0.2816 0.7184 0.1209
Volume 215.7 Å³ per formula unit, formation energy -2.60 eV per formula unit

Li4RhH7S3O13
Space group P1 (No. 1), 28 atoms in the conventional cell
Cell: a = 6.899 Å, b = 7.038 Å, c = 7.272 Å, α = 87.38 °, β = 64.77 °, γ = 79.20 °
Li ×1 at 0.4807 0.9538 0.2528

Understanding the Importance of Seeds in Sensory Horticulture

Seeds are the foundation of any garden and play a vital role in sensory horticulture. They are the starting point from which plants grow and thrive. Choosing high-quality seeds is essential to ensure successful growth and the development of desired sensory experiences.

In sensory horticulture, seeds can be selected based on specific characteristics, such as color, fragrance, or texture. For example, if a garden is intended to provide a visual feast of vibrant colors, selecting seeds of flowers with bright hues can help achieve this goal. Additionally, seeds can be chosen for their unique fragrance or tactile qualities, further enhancing the sensory experience.

Sensory Horticulture Techniques for Different Environments

Sensory horticulture can be practiced in various environments, ranging from small urban gardens to large rural landscapes. The techniques used may vary depending on the available space, resources, and desired outcomes.

In urban environments, vertical gardening techniques, such as living walls or container gardening, can maximize the use of limited space. These techniques allow individuals to create sensory-rich environments in small balconies, rooftops, or even indoor spaces. Utilizing plants with compact growth habits and selecting appropriate colors and textures can help create a sensory oasis in the midst of a bustling city.

In larger rural landscapes, sensory horticulture can be applied on a grander scale. The design of expansive gardens can incorporate different zones or themes to cater to various sensory experiences. For example, a garden may include a tranquil water feature for auditory relaxation, a fragrant herb garden for olfactory stimulation, and a visually striking flower bed for visual delight. By creating distinct areas within the garden, individuals can immerse themselves in different sensory experiences as they explore the space.


Sensory horticulture offers a unique and powerful way to connect with nature and improve our well-being. By understanding the psychological and therapeutic effects of garden design, colors, and plant selection, we can create sensory-rich environments that promote relaxation, stress relief, and overall mental health. Whether through the careful selection of plants, the use of specific colors, or the incorporation of different textures, sensory horticulture allows us to harness the healing power of nature and create spaces that nurture our senses. So, why not embark on a sensory horticulture journey and experience the transformative effects it can have on your well-being?